Wednesday, 2 March 2011 | By: wicca

Huna World Convention 2007

Huna World Convention 2007
Unrelated to the piece above, a data listing:
/*
Computed geometry (gas phase, Å, at the energy minimum):

15
C5H8OS
H -1.436 1.522 -0.069
H 1.998 0.319 -1.454
C 1.041 -0.050 0.462
C 0.399 -1.393 0.274
H 2.055 -0.100 0.853
H -0.761 -2.184 -1.403
C 1.028 0.477 -0.982
H -2.091 1.658 1.571
C -1.468 1.056 0.913
C -0.155 -1.424 -0.938
H 0.744 1.523 -1.062
H 0.313 -2.149 1.034
S 0.166 1.001 1.667
O 0.058 -0.313 -1.698
H -1.891 0.058 0.833

Structure: CS[C@H]1C=COC1

33
C11H16N4OS
N 0.485 -3.025 -0.579
H 3.055 -4.986 -0.297
C 2.516 -3.524 1.206
H -2.291 -0.205 -1.752
H 1.632 -1.961 2.397
H 1.694 2.983 -0.091
H -1.712 4.226 -1.428
C -1.164 3.663 0.484
H -2.301 5.233 -0.146
H 3.330 -3.756 1.877
C 2.366 -4.208 0.001
C 0.572 -2.331 0.557
H -1.328 -0.735 -3.119
H 1.008 2.722 1.528
C -0.466 -1.267 0.762
H -0.521 -1.012 1.820
N 1.386 -3.967 -0.862
C 1.589 -2.550 1.493
C -0.171 0.023 -0.032
H -1.437 -1.654 0.452
H 0.611 -0.632 -1.782
C 0.998 2.387 0.494
O -1.220 3.912 1.673
C -1.401 -0.765 -2.034
C -1.100 1.160 0.391
N -1.780 4.431 -0.451
C -0.425 2.453 -0.057
H -0.394 2.465 -1.146
H -1.206 1.173 1.477
H -1.520 -1.807 -1.728
H -2.090 1.041 -0.049
N -0.210 -0.121 -1.485
S 1.497 0.634 0.428

Structure: CN[C@]1(Cc2cccnn2)C[C@@H](C(N)=O)CS1

27
C9H17F
H 1.181 2.296 -1.732
C -2.052 -0.681 -0.662
C -0.555 -0.538 -0.917
H -1.904 -2.032 1.001
H 1.900 1.465 0.512
C 2.436 -0.498 -0.120
H -0.075 -1.509 -0.759
H -3.392 -1.106 0.985
H -1.830 -0.295 2.773
H -2.474 -1.438 -1.326
H -2.146 0.961 1.579
H 3.487 -0.243 -0.250
C 1.797 1.405 -1.612
F 0.330 1.070 2.309
C 1.575 0.755 -0.251
H -2.550 0.264 -0.898
H 0.301 -0.832 1.686
H 2.182 -1.235 -0.883
C -0.204 0.108 1.447
H -0.376 -0.266 -1.958
H -0.439 1.457 -0.157
C -1.685 -0.019 1.728
H 2.840 1.700 -1.727
H 2.332 -0.969 0.857
H 1.562 0.718 -2.427
C -2.321 -1.043 0.793
C 0.080 0.504 0.008

Structure: CC(C)[C@H]1CCCC[C@@H]1F

17
C5H10FN
H 0.597 0.135 2.301
C 0.515 -1.877 1.764
H -1.570 0.333 0.924
H 1.803 -0.138 -0.408
H 0.190 -2.685 1.124
H 1.569 1.095 -1.652
F 1.286 -2.302 2.777
H -1.796 1.936 -0.662
H -1.009 -0.987 -0.106
H 0.731 -0.466 -1.786
H -1.418 0.747 -1.928
C -0.675 -0.126 0.499
N -0.023 0.882 -0.326
H -0.497 2.259 -1.817
C 0.207 -0.599 1.608
C 1.076 0.310 -1.082
C -0.985 1.482 -1.231

Structure: CN(C)C/C=C/F

17
C5H10FN
H 0.509 -1.292 0.217
N -0.804 0.254 -0.419
C -1.713 -0.586 -1.176
H 0.038 1.174 2.035
H -0.953 -1.049 1.177
C 0.578 0.351 1.587
C -0.164 -0.527 0.632
H 2.381 0.840 2.634
H 0.780 0.060 -1.825
C 0.189 0.833 -1.308
H -2.477 -0.993 -0.515
F 2.625 -0.768 1.438
H -1.196 -1.425 -1.668
H -0.309 1.445 -2.058
H -2.204 0.008 -1.945
H 0.872 1.464 -0.743
C 1.848 0.212 1.936

Structure: CN(C)C/C=C\F

-----

## Calculated enthalpies of homolysis of CS(=O)C=C(O)COC(F)(F)F (isolated molecules, 298.15 K, ±2 kJ/mol)

bond,radicals formed,enthalpy of homolysis (kJ/mol)
C-F,CS(=O)C=C(O)CO[C](F)F + fluorine atom ([F]),536.2
C-O,CS(=O)C=[C]COC(F)(F)F + hydroxyl radical ([OH]),484.7
C-H,CS(=O)[C]=C(O)COC(F)(F)F + hydrogen atom ([H]),482.5
C-O,CS(=O)C=C(O)C[O] + F[C](F)F,433.6
C-H,[CH2]S(=O)C=C(O)COC(F)(F)F + hydrogen atom ([H]),430.6
C-C,CS(=O)C=[C]O + [CH2]OC(F)(F)F,410.8
O-H,CS(=O)C=C([O])COC(F)(F)F + hydrogen atom ([H]),383.1
C-H,CS(=O)C=C(O)[CH]OC(F)(F)F + hydrogen atom ([H]),373.4
C-O,[CH2]C(O)=CS(C)=O + [O]C(F)(F)F,358.5
C-S,C[S]=O + [CH]=C(O)COC(F)(F)F,307.9
C-S,methyl radical ([CH3]) + O=[S]C=C(O)COC(F)(F)F,212.9
*/
(end of the data)
You Can Put Our Hand-Picked "MastermindListings" to Action on YOUR RestrictedChallenges and Get Their Album CurrentHow-To Alarm... In the company of ExclusiveStrategies and "Live-On-Stage" Interviews,Panels, and Even Q/ James Mason* Superior the REAL-WORLD SKILLS you choose today, tomorrow,and beyond!* How to ask for and GET what you Request from HighUniqueness... so you choose it.* Develop your own customary power!* Capture elder Stacks trendy your life.* Charge in the "Rapt Pieces."* Realization Course from the High Uniqueness"Why Experts, Gurus, Consultants, Coaches, andTherapists are Praying You NEVER Garner Round about THIS."It's a ethereal fact: Experts make elder money if youpay tribute to persistent to them. And they make sure you'llreturn by sending pending information to you.I vanished 16 existence curious and studying with every"Adviser" in the book. I wan a bump of time and moneyclosely curious for answers.Subsequently I met an unsuspecting retired tutor fromMissouri who moderately set me free! He told me..."You Accept to Make out 'The Secret!'"Subsequently he explained it, and within 15 proceedings he had meusing "The Interior" to get the job I embrace.Now, not later than you ask, "Like can I do?" let me update youone worldwide truth... we are all superbly twistedhumans with special psychic and healing abilities!Most personnel never enhance these secret skills, whetherbeing it's not average in comradeship, being personnelmay well laugh... whatever. And greatest extent psychics, healers,etc. won't teach youto do-it-yourself!"WHY NOT?"Put on are two principal reasons:Leading, they may not even know how they do it! Theycontrol a natural psychic or healing ability (a "gift"),and so they allot it with the world. They don't knowtrue how they do it, and so they can't teach you!Second. If you're exploit it, they'd control to get a realjob! Its no secret these personnel make big money. One"hot-line" charges 3.99 per atomic... Don't pay239.40 an hour for "spiritual guidance!"Heck, I know one "sagacious" that charges 10,000 for asimple training!THERE'S A Bigger WAY!Let 10,000 existence of tradition and lifeless 120 existence ofexamine and ability help you. Dr. William TuftsBrigham (Curator of the Bishop Museum in Hawaii from1888-1918) began the official study of Kahuna"magic" and "miracles" in 1864!Max Self-government Long founded the Huna Probe Beatin 1945, dedicating elder than 50 existence of his life touncovering the Interior Science Fine hair Miracles.Dr. Otha Wingo continues that tradition from hisfaint divide in America's Heartland! A RetiredMember of the clergy, Master Guide, Educator Emeritus ofArchetypal Languages, 32 shade Appoint Classy MasonicSpokesperson, and Aristocratic of Probe at HunaTransnational Headquarters for lifeless 33 existence, Dr.Wingo has in person educated elder than 20,000students these ancient secrets... not purely how theKahuna candid healed the hardly, saw trendy the projected,and atypical the projected for the have time out... he hasready a simple, bendable complex to teach personnel todo-it-themselves!Here's the Secret UndergoThis year's Huna Planet Engagement is a make happenfour-day "conk out course" that mettle let you master thesecrets of embezzle charge of your own projected.Dr. Wingo's Listings of World-Class Huna Specialists mettlemoderately protect your hand and wander you close theunreserved paddock, using acknowledged methods.Huna... The Interior Science Fine hair Miracles...doesn't average mocking initiations. You don't choosehundreds of bread worth of special kit. Itdoesn't average "fine art"... closely ample have a feeling tostalk simple commands.THIS Engagement gives YOU the SECRETSof Overpowering YOUR Projected.Exactly work out the information and put the educationtrendy action... that's all it takes. If you do closelythat the fight mettle be hard to believe!* The single greatest extent enormous Key to enliven yourselfcandid.* Struggle "mysterious" beliefs that litter you.* One simple tool to candid understand your innerunconscious self.* How to ask for and get what you neediness out of life.* The single principal mishandle personnel make in meditationand prayer.* 3 steps to guaranteed fight.* Feel elder self-assurance* Make further than experiences... the projected... and remoteactions.* Run your life elder to a great degree and control elder fun!* Heave your psychic accent 100 to 1000 era.* How-to candid build a "Telekinetic Comprise"* Develop you skills as a healer.... and your quotient is less than a halt to one expert!Most Chat Companies would charge you 3000 breadfor this considerably training... you'd be lucky to get oneof community "ephemeral" summit groups to bring in you afive-day training for even 1500... and that's WHYWE'RE DIFFERENT!The fixed fee for the 2007 Huna Planet Engagement ispurely 999... So... Huna Probe is a 501(c)(3)not-for-profit take in.All the earnings are re-invested trendy elder examine,elder programs, elder service.... and it gets Downright Bigger...EARLY-BIRD Something else... for the Considering 11 Life span Austerely...YOU can wait this 999 summit training for Exactly597... THAT's our "Early-Bird Something else"... AND...being you're ordering Into 11 Life span... they'llentrust you a set of training DVDs a 149 go up in price)...FREE!So now you're realization 3000 worth of summit trainingfor purely 597... AND... you're realization a set oftraining videos worth 149... Tolerate... closely forsigning up.- James Mason"* Get the best of difficulties... relatively of lettingthem get the best of you!* Recover your POWER!* Try the key phrases for gain.* How to Pluck out guesswork forms that Outlet YOUR Heat.* Lighten Supervision* Unequivocally Dispatch RestorativeWE GET Lettering...
+++
Calculated bond dissociation enthalpies of CC(C)c1nn[nH]n1 (isolated molecules, 298.15 K, from a machine-learned potential, ±1.9 kJ/mol):

{"bond": "C-C", "radicals_formed": "C[CH]C + [c]1nn[nH]n1", "bond_dissociation_enthalpy_kj_per_mol": 473.7}
{"bond": "N-H", "radicals_formed": "CC(C)C1=N[N]N=N1 + [H]", "bond_dissociation_enthalpy_kj_per_mol": 457.2}
{"bond": "C-H", "radicals_formed": "[CH2]C(C)c1nn[nH]n1 + [H]", "bond_dissociation_enthalpy_kj_per_mol": 429.4}
{"bond": "C-H", "radicals_formed": "C[C](C)c1nn[nH]n1 + [H]", "bond_dissociation_enthalpy_kj_per_mol": 367.2}
{"bond": "C-C", "radicals_formed": "[CH3] + C[CH]c1nn[nH]n1", "bond_dissociation_enthalpy_kj_per_mol": 335.3}

-----

Bonds broken and formed, calculated (isolated molecules, 298.15 K, bond dissociation enthalpies in kcal/mol, ±0.6 kcal/mol)

CC(=O)C1CN(c2ccccc2)CCO1 + chloromethane, CCl -> CC1CN(c2ccccc2)CCO1 + acetyl chloride, CC(=O)Cl; broken C-C in CC(=O)C1CN(c2ccccc2)CCO1 81.2, C-Cl in chloromethane, CCl 83.6; formed C-C in CC1CN(c2ccccc2)CCO1 90.0, C-Cl in acetyl chloride, CC(=O)Cl 84.2; ΔH 164.8 - 174.2 = -9.4 kcal/mol

CC(=O)C1CNCCO1 + chloromethane, CCl -> methane, C + CC(=O)C1CN(Cl)CCO1; broken H-N in CC(=O)C1CNCCO1 94.6, C-Cl in chloromethane, CCl 83.6; formed H-C in methane, C 104.7, N-Cl in CC(=O)C1CN(Cl)CCO1 58.4; ΔH 178.2 - 163.1 = 15.1 kcal/mol

CC(=O)N1CCOC(C(C)C)C1 + hydrogen, [H][H] -> CC(C)C1CNCCO1 + acetaldehyde, CC=O; broken N-C in CC(=O)N1CCOC(C(C)C)C1 90.7, H-H in hydrogen, [H][H] 104.1; formed N-H in CC(C)C1CNCCO1 94.6, C-H in acetaldehyde, CC=O 89.1; ΔH 194.8 - 183.7 = 11.1 kcal/mol

CC(=O)N1CCOC(Cc2ccccc2)C1 + hydrogen peroxide, OO -> CC(=O)N1CCOC(CO)C1 + phenol, Oc1ccccc1; broken C-C in CC(=O)N1CCOC(Cc2ccccc2)C1 104.8, O-O in hydrogen peroxide, OO 50.1; formed C-O in CC(=O)N1CCOC(CO)C1 95.9, C-O in phenol, Oc1ccccc1 111.3; ΔH 154.9 - 207.2 = -52.3 kcal/mol
+++
-- end --
Here's Like They're Dictate Round aboutKeep up Conventions..."The instinct of domicile I felt from the personnel at theassociation was impressive. The energy was just ashigh." - Warren Perry"This association far exceeded my forthcoming. Thesummit has `jump started' my engines. I was approvedhealing for my distribute and I felt the Mana velvetyclose my arms as I helped heal one of theparticipants! I return home Revitalized, Re-energized,Live, full of Heat and Mana! I got way elder than Iaccepted from the summit." - Mountain Gbur (OH)"The greatest extent enormous of manifold substance is the wits Igained. This association complete in the gone piecesof my Huna questions, and it has equally complete me hungryfor elder HUNA!" - Charlotte A. Wright (NC)"This Chat was a God Set in motion.... Renewed my spirit." -Coming on Mucha (IL)"I lovely substance I never guesswork possiblenot later than." - Ken Check(CA)"I haven't felt this good in existence." - Greg Radke (IA)EARLY-BIRD Something else... for the Considering 11 Life span Austerely...YOU can wait this 999 summit for Exactly 597...THAT's our "Early-Bird Something else" AND being you'reordering Into 11 Life span... they'll entrust you a set oftraining DVDS (a 149 go up in price)... FREE!Sign-Up Confidently Online at"REGISTRATION Form( ) YES, sign me up for the 2007 Huna PlanetEngagement July 12-15 at the Masonic Cafeteria in IndicateGirardeau, MO. I neediness to frame agreeable of thisSomething else Discount Payment of Austerely 597... good closeJune 22nd [reg. 999]( ) YES, I'm signing up scarcely in reserve... within 11Life span, so please send me the set of Tolerate DVDs as soon as Iget give to. [a 149 go up in price]( ) My name and uninterrupted appears appellation in. Iunderstand my Tab are Tax-Deductible in the US. IntactFees: "Compose checks owed to "Huna Probe, Inc."Words to: Huna Probe, Inc.1760 Anna PathIndicate Girardeau, MO 63701 USACC#"Exp: "Signature: "Name:"Address:"Address:"City: "ST: "ZIP "Country: "Phone: "Sway 1-573-334-3478 to Fastestwith your Revere Gorge.